Just a bittersweet one-shot featuring Morgan and Peter. I thought the ending of Endgame was the right ending for the characters but that doesn't mean it wasn't sad and that's why this does stick with the ending but I might write a "fix-it" fic where everyone is happy and the world is full of rainbows and unicorns. I don't own Marvel. Enjoy!
It had been months since Peter Parker had watched another father figure die. The whole world mourned the loss of the Black Widow and Iron Man. However, Peter mourned the loss of Tony Stark, a man who had inspired him since he could remember and a man that had taught Peter more than how to be a hero. He supposed that he should look back fondly on the days in the lab or the nights when they sat and watched movies but Peter couldn't, not yet anyway.
Every time that Peter heard the name or saw a mural, he thought about those last moments how he could hear Tony's heart slowing down. The moments after that were a blur, he remembered his uncontrollable sobbing and May wrapping her arms around him so tightly that he could barely breathe. Peter remembered the funeral, being unable to shed a tear like he had completely drained himself of water and he remembered Pepper and Happy and Rhodey telling him that Tony did it to save him as if that was comforting. Perhaps this would comfort some people but to Peter they might as well have shouted, "You killed Iron Man."
Everything had been strange since that day. He started back at school and was lucky to still have Ned and MJ by his side, half of their old classmates had graduated and some had finished college. There was this integration program to help people back into society smoothly which included group therapy once a week which was basically teens complaining about missing out on things. The first session was on a Monday straight after school with his classmates, they had been asked what they remembered about the Decimation. Everyone had spoken about how they were doing this and that, then they woke up and it was five years later. This was the horrifying moment Peter realised he was the only person that had felt it, he remembered the feeling that something bad was happening like in a horror movie when you know a jumpscare is about to happen but times a million. Peter woke up almost every night with the same dream or memory. He felt it, he felt himself beginning to crumble and he felt his enhanced healing trying to prevent it and failing. He felt it every night.
The final Friday bell rang and Peter exited the school like it was on fire. He arrived back at the empty apartment, sat at his desk and started to work. It was almost 4:30 when his phone buzzed, he turned it, saw that Pepper was calling and immediately turned it around again. The phone rang once more and then the landline rang. Peter tried his best to ignore the annoyingly loud phone but when the text buzzed he was afraid of something being seriously wrong.
Hi Peter, I know that you're ignoring my calls but could you please come over? It's important. -Pepper
Peter's heart started beating a little faster, afraid that something had happened. He quickly got up and ran downstairs. He got in May's car which was for emergencies only, Peter had passed his driver's test but May was cautious about him using the car. He arrived pretty quickly (after breaking the speed limit) at the cabin and ran to the door which he knocked on repeatedly before Pepper answered.
"Peter, thank goodness your here," She said and dragged him inside the door. Peter had only been to the lake house once and it wasn't under great circumstances.
"Is everything okay?"
"I've gotten called in for a meeting and the nanny is out of town," Pepper replied.
"Pepper! I thought something had happened, I was worried sick and I am not a babysitter. I've got things to do."
"Like what?"
"Homework, study, Spider-Man.
"Last time I checked Spider-Man hadn't been seen in months. I'm sure he doesn't mind taking one more day off to help a friend. Also I checked with May and she thought it was a good idea." Pepper was frantically running around the living room picking up bits and pieces. She grabbed her bag and headed for the door. "Morgan's in her room, there's food in the fridge and make sure she's in bed before 9. She'll try to convince you to leave her stay up but don't listen. Be back later."
Peter stood frozen staring at the door for at least minute. He had only met Morgan once, at Mr Stark's funeral but they hadn't said much and now he had to spend however many hours with her. Peter wasn't the best with kids probably due to the fact the cute, clumsy, stammering over words thing that charmed adults didn't work on kids because they were cuter, clumsier and stammered over more words.
"Hey Morgan," he called as he tried to figure out which room belonged to her. Peter tried to calm himself down, it's just a normal kid, he thought, one that looks suspiciously like a young, female Tony Stark.
"Who's there?" Morgan revealed herself with a nerf gun in her hands for self defence but to Peter's surprise she lowered it immediately and ran to Peter. "Spider-Man," she shouted and wrapped her arms around Peter's waist.
-- simulation data --
+++
Relaxed crystal structure (computed, ±3 kJ/mol per atom)

### RuTe2
Space group Pa-3 (No. 205), 12 atoms in the conventional cell
Cell: a = 6.375 Å
Te ×8 at 0.3731 0.3731 0.3731; neighbours 3 Ru at 2.64 Å, 1 Te at 2.80 Å
Ru ×4 at 0.0000 0.0000 0.0000; neighbours 6 Te at 2.64 Å
Volume 64.8 Å³ per formula unit, formation energy -126 kJ/mol
+++
Back to the article.
"Looks like someone doesn't know the meaning of secret identity," Peter muttered under his breath but he ruffled the small child's hair.
"Why are you here?" Morgan looked at him with Tony's eyes which Peter felt a pang of sorrow.
"Your mom got called into work and she asked me to watch you," Peter replied. "So, what do you wanna do?"
"Can we go swimming?"
Peter looked outside, it was getting dark and swimming didn't seem like a good idea.
"I don't think so Morgan. It's getting late."
"I wanna go swimming," Morgan said again and looked at Peter with the cutest puppy dog eyes to ever exist.
"No Morgan," Peter replied again, "any other ideas?"
"Can we go to Daddy's lab?" Peter looked at Morgan and instantly saw the mischievous smirk on her face which she tried to hide but failed.
"Are you allowed down there?" Peter raised an eyebrow and Morgan nodded enthusiastically. "I don't believe you, FRIDAY, is Morgan allowed in Mr Stark's lab?" Morgan looked betrayed by the fact Peter didn't trust her.
"No, Miss Stark doesn't have permission to enter the lab." Morgan pouted and grumbled something about FRIDAY being a traitor under her breath. Peter finally suggested dinner and it kept the child occupied for a while. Peter was doing the dishes and Morgan was putting them away when Peter saw some photos. He picked one up, it was Peter and Tony before any of this crazy stuff had happened. Peter looked so happy, Tony too. Peter blinked back the tears, Morgan glanced at the photo.
"Daddy used to tell me loads of stories about Spider-Man. He told me how you stole Captain America's shield and how you once fought a giant. I think he made that up though, cause giants don't exist."
"Are you kidding me, of course I took down a giant. He was five times taller than this house and it was my idea that saved us all," Peter exclaimed in a dramatic story telling voice which made Morgan burst into a fit of giggles.
"I miss my Daddy," she whispered.
I miss him too," Peter replied as he ruffled her hair. They finished the dishes and Morgan had suggest at least twenty activities that could lead to serious injury.
"I wanna have fun," she moaned as she jumped up and down on the couch beside where Peter sat.
"We can watch a movie or play with some toys. And would you stop bouncing or you'll fall." Peter was not having a fun night and Morgan definitely wasn't. He wanted to get along with Morgan more than anything else but he just couldn't. He couldn't face either of them after the funeral without being overwhelmed with guilt. Peter looked at photos in the house and saw the family they had grown into during those five years and Tony had thrown it away to save Peter (and half of life), Peter couldn't forgive himself for causing Mr Stark to throw all of this away. He felt a chill and the hairs on his arms raise. Peter turned quickly to Morgan and stuck out his arm, pressing the button that was attached to his web shooter. Morgan wobbled slightly but Peter had stopped her from smashing her nose on the floor.
"I think it's time to stop bouncing," Peter said and his heart was thumping against his chest. Morgan was looking at the little web attached to her back with wide eyes.
"Mommy said you weren't Spider-Man anymore," she said as she sat down beside Peter. Peter wasn't sure how to answer this question. He wasn't Spider-Man but he also couldn't not wear the web shooter, the cold band was comforting to him.
"I'm not really anymore," Peter replied and Morgan looked at Peter with wide eyes as if taking in everything she could about the superhero. Maybe he shouldn't have been trying so hard to think of her as a normal kid, maybe he should have been thinking of her as Tony Stark's daughter. "You wanna try it?"
"Really?" She squealed and put out her hand. Peter grabbed some toys for target practice and lined them up. The two took turns shooting the undeserving toys and for the first time Peter felt that he had made a breakthrough with Morgan. He made her a web skipping rope which she giddily played with and set up a web obstacle course which they had almost gotten stuck in.
Pepper returned a few hours later and it took all her energy not to scream when she saw the nightmare that was her house. Webs from the ceilings and the walls. She moved through into the sitting room, the tv was still on but Peter was asleep and curled against his side was Morgan who was also dozing peacefully. Pepper quietly moved and turned off the television. She went and grabbed some blankets and covered the two children. The two had clearly gotten on well and Pepper felt a rush of relief at the fact that her letting Peter babysit hadn't backfired. She grabbed her phone and took a photo of the adorable scene and sent it to May. Mission accomplished.